**Task**
Write out the line further on that has "(±0.07 eV)".

**Data**
____________
Ternary sulfides from Na2S and sulfides of group 13 (computed, ±0.16 eV)

element,reaction,reaction energy per formula unit formed (eV)
B,B2S3 + 3 Na2S = 2 Na3BS3,-0.79
Al,Al2S3 + 3 Na2S = 2 Na3AlS3,-0.92
Ga,Ga2S3 + 3 Na2S = 2 Na3GaS3,-0.80
In,In2S3 + 3 Na2S = 2 Na3InS3,-0.66


Ternary fluorides from NaF and fluorides of group 13 (±0.07 eV)

element  reaction                energy per formula unit of product (eV)
Al       AlF3 + 3 NaF = Na3AlF6  -0.85
Ga       GaF3 + 3 NaF = Na3GaF6  -0.02
In       InF3 + 3 NaF = Na3InF6  -0.51


Ternary fluorides from NaF and fluorides of the 3d metals

element  reaction                reaction energy per formula unit formed (eV)
Sc       ScF3 + 3 NaF → Na3ScF6  -0.42
Cr       CrF3 + 3 NaF → Na3CrF6  -0.90
Fe       FeF3 + 3 NaF → Na3FeF6  -0.74
Co       CoF3 + 3 NaF → Na3CoF6  -0.84
____________

**Answer**
Ternary fluorides from NaF and fluorides of group 13 (±0.07 eV)